Talent Analytics CEO Greta Roberts (@GretaRoberts) will be presenting at SAS’s Analytics 2013 Conference next month in Orlando, Florida on the results of the landmark 2012 Analytics Professionals Study.
I recently had the opportunity to get Greta’s thoughts on a myriad of topics including what to expect at Analytics 2013, core skills for analytics jobs, and what the future holds for analytics.
What are the hurdles to using analytics and big data effectively?
GRETA: It’s such a great question. Two of the greatest hurdles are 1) an adequate supply of analytics professionals to solve complex business problems, and 2) adequate demand of strategic projects for analytics professionals to work on that will yield high value outcomes.
What follows is numbers from a calculation that someone left in the page.
<<<
**Torsional energies, computed (isolated molecules, the rest relaxed at each angle, atoms numbered as in the SMILES, hydrogens last, from a machine-learned potential, ±0.4 kJ/mol)**

CC(=O)c1ccc(F)cc1:

C1-C2-C4-C5 angle (degrees): energy (kJ/mol)
- 0: 0
- 60: 16
- 120: 16
- 180: 0
- 240: 16
- 300: 16

[C-]#[N+]CCCl:

N2-C3-C4-Cl5 angle (degrees): energy (kJ/mol)
- 0: 29
- 60: 4
- 120: 17
- 180: 0
- 240: 17
- 300: 4

CC(C)(C)C(=O)C=O:

C2-C5-C7-O8 angle (degrees): energy (kJ/mol)
- 0: 0
- 60: 9
- 120: 20
- 180: 19
- 240: 20
- 300: 9

C#CCC(=O)C=O:

C3-C4-C6-O7 angle (degrees): energy (kJ/mol)
- 0: 0
- 60: 14
- 120: 27
- 180: 23
- 240: 27
- 300: 14

CB[N+](=O)[O-]:

C1-B2-N3-O4 angle (degrees): energy (kJ/mol)
- 0: 22
- 60: 3
- 120: 4
- 180: 22
- 240: 4
- 300: 3


Computed bond lengths and angles of CC(=O)O[C@H](CCCl)C(C)C (isolated molecules, atoms numbered as in the SMILES, hydrogens last)

bond	length (Å)
C1-C2	1.500
C2=O3	1.203
C2-O4	1.348
O4-C5	1.448
C5-C6	1.516
C6-C7	1.514
C7-Cl8	1.790
C5-C9	1.528
C9-C10	1.525
C9-C11	1.524

angle	value (degrees)
C1-C2-O3	125.4
C1-C2-O4	110.7
O3-C2-O4	124.0
C2-O4-C5	116.3
O4-C5-C6	105.4
O4-C5-C9	109.9
C6-C5-C9	114.8
C5-C6-C7	113.5
C6-C7-Cl8	111.7
C5-C9-C10	110.7
C5-C9-C11	112.9
C10-C9-C11	111.2
>>>
I’m beginning to believe (and see data to support) the biggest barrier to using analytics and big data effectively might be a lack of demand of important, strategic analytics projects to work on.
The world and many consultants might have it backwards.
Many businesses believe analytic talent is responsible for knowing which problems to solve and which projects to do – this isn’t the case. Business leaders are the ones who need to identify the problems and then ask analytics professionals to solve them.
This goes against conventional wisdom that analytics has a talent supply problem, an area I addressed in a recent INFORMS podcast and will discuss in my presentation at Analytics 2013.
What are some best practices for managing big data to improve decision making?
GRETA: For big data best practices, I recommend picking up a copy of "Taming the Big Data Tidal Wave" by Bill Franks the CAO at Teradata and a colleague of both ours and SAS’s as well. Bill's book is a very manager friendly read and loaded with best practices around managing big data.
That being said, improved decision making using analytics typically refers to improved decision making about customer decisions. As it turns out – customers are people. Employees are also people.
Our approach has been to work with customers to use an analytics approach to improving decisions with another set of people – employees. In the same way businesses calculate ratios of 1 bad credit decision erases 4 good credit decisions – we work with customers to learn ratios with employee decisions. One example: does 1 bad hiring decision erase 4 good hiring decisions?
We are taking advanced analytics used with customers and evolving this into better (predictive) decision making that optimize employee performance.
What do you think will be the big topic that has everyone talking at Analytics 2013?
GRETA: I may be biased but talent is central to any successful analytics initiative. Just as it has been covered in the media, I expect attracting and retaining data scientists to remain a hot topic at Analytics 2013.
Specifically, I believe there will be many conversations around reconciling whether the oft-cited analytics talent supply problem is actually an analytics project demand issue, reflecting a shortage of analytics projects inside organization. This concept resonated with my analytics practitioner audience at SAS Germany in September and as mentioned before, I will address this topic in my presentation.
What advice do you have for attendees of Analytics 2013?
GRETA: The Analytics 2013 agenda brings together the top minds in the field, offering unprecedented networking and learning opportunities for attendees – take advantage of them. For example, on Tuesday morning my track includes a phenomenal panel discussion of top academics representing leading analytics programs, facilitated by our colleague and genuine rock star Dr. Jennifer Priestley. If analytic talent is strategic to your firm’s success, I would encourage you to attend this panel as well as my session on 10/22 at 3pm.
What advice would you give students considering a job in analytics and those already in the workforce to put themselves in a position to pursue these jobs?
GRETA: I would urge folks considering the field to be honest with themselves about why they might be pursuing this. If it is because they genuinely thirst to solve complex problems and find themselves constantly researching and learning and creating interesting experiments then I would urge them to use their curiosity to research how others get into roles, what works best / doesn't.
Another suggestion is to – on their own – tune their skills. Like it or not, analytical / software skills are one huge metric employers are looking for. I would suggest these folks learn on their own, attend Meetup Groups where they can learn from others, and create their own experiments they can use as examples when interviewing.
The last suggestion is to read a recent blog we published from a current, young Data Scientist. This blog may also provide some guidance to those considering the field – The Musings of a Young Data Scientist. This provides an inside view directly from a successful Data Scientist in the field.
What skills or training would you consider core to any big data job?
GRETA: I personally interviewed 12 leading Analytics Thought Leaders and hiring executives a few months ago. I asked them: “What is the #1 mistake people make when hiring data scientists.” Each of them had the same answer: they all said “hiring for skills is the #1 mistake when hiring data scientists.”
Each person said the most important characteristic is “mindset” not “skillset.” This was consistent with a joint Study we conducted with the International Institute for Analytics. We found that “deep dive” analytics professionals had (among others) a very strong fingerprint for 1) Curiosity 2) Creativity and 3) having a structured approach to problem solving.
We call these characteristics “mindset” or “raw talent” and have heard over and over again from employers that these are more critical than skills for any big data job. It makes sense; technology is changing so fast and employers are not necessarily looking for what you’ve learned but what your capacity for learning is.
What’s the biggest change you see in the analytics field when you look out for the next 15 years?
GRETA: Fifteen years from now analytics will have proliferated into predicting and optimizing employee performance. While this may seem perhaps “too close” today, I have no doubt that even 2 years from now employee performance optimization will be commonplace. I predict that employers will attach a financial value to “their most important asset” as they are able to attach a financial value to all other assets.
Additionally, fifteen years from now, “black box analytics models” will be commonplace and data scientists will have proven their value.